Types of Website Design

The main types of modern site design are the form or general structure of the future web page. This is the foundation that a web designer must style, fill with content and make user-friendly. Types of site design are:

  • Tough – tabular page structure with clear placement of fixed-size blocks. A simple, and therefore in demand basis, on which a huge number of sites have been created;
  • Flexible (rubber) – placement of information blocks in this type of web design is also tabular, but the size of the blocks itself changes directly depending on the size of the user's screen;
  • Combined – the optimal basis for creating sites. By combining rigid and flexible types of web design, this framework allows you to keep the user's attention;
  • Polygraphic – this form is mainly used to create advertising or corporate websites. Its structure resembles a printed booklet or magazine;
  • Dynamic – difficult to develop, but with the proper skill of the webmaster, this type can become a chic basis for an interesting site;
  • Text (informational) – this type of basis is most often used by online publications that attract visitors not with a visual picture, but with a clear presentation of content.

The presented types of site design are key and allow the designer to create a web resource in accordance with the wishes of the customer and the technical task. However, the initial form of the page – this is not even half of the job, it is only the first step towards the completion of the task, because now the ready base needs to be styled.

Styles of Internet sites

The style of the created website should meet the interests of the target audience, have an attractive artistic component, and also fulfill the task assigned to it – sell, inform, locate. The main styles of modern Internet sites:

-- numbers from a calculation --
'''
Conformers (calculated, isolated molecules, atoms numbered as in the SMILES, hydrogens last, from a machine-learned potential, ±0.1 kcal/mol)

CC(C)c1cccc2nc(Cl)ccc12:

conformer: shape, energy above the lowest (kcal/mol)
1: C1-C2-C4-C5 22°, 0.00
2: C1-C2-C4-C5 -115°, 1.81

CC(C)c1cccc2nccnc12:

1: C1-C2-C4-C5 62°, 0.00
2: C1-C2-C4-C5 -117°, 0.35
'''

  • Classic – the classic presentation is distinguished by a clear structure, the presence of a menu and a header, standard fonts and a soft color scheme. In general, it is characterized as a representative page with an optimal combination of informativeness, elegance and convenience;
  • Minimalism – the main feature of this style is ndash; brevity No extra "chips", flickering details and annoying kaleidoscopes of pictures. The content is presented concisely and simply, the main idea is expressed with the help of two or three images, the palette is limited to a minimum of colors;
  • Art deco – sites in the Art Deco style are characterized by a constant game of contrast, which is balanced by carefully designed usability, otherwise visualization can eat » all functionality. A combination of large and small images, a desire for a well-thought-out geometry of the page – this is what distinguishes Art Deco;
  • Corporate – the main task of corporate style - ndash; company presentation. In fact, it is permissible to use any elements that can correctly represent and position the customer's company. Everything will rest on the profile of the company, and the tasks that the site should perform;
  • Informative – imagine any news site or serious online publication – this is an example of informational style. Clarity of presentation, fonts without fancy, but not boring, photos or pictures in the topic, attractive titles. This style can also be used for business cards or portals.

-- numbers from a calculation --
**Computed reaction enthalpies from bond strengths (isolated molecules, 298.15 K, bond dissociation enthalpies in kJ/mol, ±2 kJ/mol)**

ClCC=CCc1ccccc1 + hydrogen chloride, Cl -> ClCC=CCCl + benzene, c1ccccc1
Broken: C-C in ClCC=CCc1ccccc1 368.4, Cl-H in hydrogen chloride, Cl 431.1
Formed: C-Cl in ClCC=CCCl 288.4, C-H in benzene, c1ccccc1 471.0
ΔH = 799.5 - 759.4 = 40.1 kJ/mol

ClCC=COc1ccccc1 + chlorine, ClCl -> hydrogen chloride, Cl + ClCC=COc1cccc(Cl)c1
Broken: H-C in ClCC=COc1ccccc1 472.2, Cl-Cl in chlorine, ClCl 242.0
Formed: H-Cl in hydrogen chloride, Cl 431.1, C-Cl in ClCC=COc1cccc(Cl)c1 403.7
ΔH = 714.2 - 834.8 = -120.6 kJ/mol

Clc1ccc(C=CBr)cc1 + methane, C -> chloromethane, CCl + BrC=Cc1ccccc1
Broken: Cl-C in Clc1ccc(C=CBr)cc1 406.3, C-H in methane, C 438.0
Formed: Cl-C in chloromethane, CCl 349.7, C-H in BrC=Cc1ccccc1 473.2
ΔH = 844.3 - 822.9 = 21.4 kJ/mol

FC(F)(F)C=CCc1ccccc1 + water, O -> OCC=CC(F)(F)F + benzene, c1ccccc1
Broken: C-C in FC(F)(F)C=CCc1ccccc1 373.7, O-H in water, O 496.4
Formed: C-O in OCC=CC(F)(F)F 333.9, C-H in benzene, c1ccccc1 471.0
ΔH = 870.1 - 804.9 = 65.2 kJ/mol

FC(F)(F)OC=CCl + water, O -> OOC=CCl + fluoroform, FC(F)F
Broken: O-C in FC(F)(F)OC=CCl 314.3, O-H in water, O 496.4
Formed: O-O in OOC=CCl 66.5, C-H in fluoroform, FC(F)F 446.1
ΔH = 810.7 - 512.6 = 298.1 kJ/mol
(end of the data)

Of course, the above styles of internet sites are presented – it's just a "gentleman's kit" that every web designer should own. In fact, there are many more styles of modern website design, and their number continues to grow. So if you manage to create your own unique style that is recognized by the public and professionals, maybe it will be named after you and appear in our next article.

Competent combination of look and style of web design

A combination of form and style – the key point of a web designer's work. There are situations when the task set by the customer requires the use of poorly compatible type and style in terms of perception. For example, to make an informative website on a dynamic basis, that is, to build a clear structure of information submission on a constantly changing platform. This is, of course, only an example, but the essence of the thought is clear.

# Computed isomers (isolated molecules, 298.15 K)

## C7H13NO2 (±0.8 kJ/mol)

{"isomer": "CC/N=C(/C[C@@H]1CO1)OC", "enthalpy_above_the_lowest_of_these_kj_per_mol": 16}
{"isomer": "CC/N=C(\\C[C@@H]1CO1)OC", "enthalpy_above_the_lowest_of_these_kj_per_mol": 0}

## C10H16O2S (±2 kJ/mol)

{"isomer": "C=C[C@@H](OC(=O)CSC)C1CCC1", "enthalpy_above_the_lowest_of_these_kj_per_mol": 175}
{"isomer": "O=C[C@@H]1C[C@H]2CCCS[C@@H]2CCO1", "enthalpy_above_the_lowest_of_these_kj_per_mol": 110}
{"isomer": "COC(=O)[C@@H]1CC[C@H]2CCS[C@H]2C1", "enthalpy_above_the_lowest_of_these_kj_per_mol": 0}

## C4H3F6NO (±0.9 kJ/mol)

{"isomer": "FC(F)(F)C/N=C/OC(F)(F)F", "enthalpy_above_the_lowest_of_these_kj_per_mol": 4}
{"isomer": "FC(F)(F)C/N=C\\OC(F)(F)F", "enthalpy_above_the_lowest_of_these_kj_per_mol": 0}

## C3H3NO2 (±1.2 kJ/mol)

{"isomer": "Oc1cocn1", "enthalpy_above_the_lowest_of_these_kj_per_mol": 0}
{"isomer": "Oc1cnoc1", "enthalpy_above_the_lowest_of_these_kj_per_mol": 129}

## C9H7NO4 (±1 kJ/mol)

{"isomer": "C=C/C=C(\\C(=O)[N+](=O)[O-])c1ccco1", "enthalpy_above_the_lowest_of_these_kj_per_mol": 2}
{"isomer": "C=C/C=C(/C(=O)[N+](=O)[O-])c1ccco1", "enthalpy_above_the_lowest_of_these_kj_per_mol": 0}

## C12H9F3 (±1 kJ/mol)

{"isomer": "C#Cc1cccc(/C=C/CC(F)(F)F)c1", "enthalpy_above_the_lowest_of_these_kj_per_mol": 0}
{"isomer": "C#Cc1cccc(/C=C\\CC(F)(F)F)c1", "enthalpy_above_the_lowest_of_these_kj_per_mol": 7}
-- end --

When creating a site design, always try to ensure that there is harmony and unity between the form and the content, based on the central idea and the expediency of the existence of this web resource. When developing the concept of the future website and clearly fulfilling the tasks set in the technical task, the main thing to remember is that the assembled page should first of all attract the visitor.